コード例 #1
ファイル: config.c プロジェクト: Daenks-newbie/Meridian59_103
 * CommLoadSettings:  Load comm parameters from INI file.
 *  If use_defaults is False, try to load fonts from INI file.
 *  Otherwise use default comm settings.
void CommLoadSettings(void)
   config.comm.timeout = GetConfigInt(comm_section, INIRedialDelay, DefaultRedialDelay, ini_file);

   GetPrivateProfileString(comm_section, INIHostname, DefaultHostname, 
			   inihost, MAXHOST, ini_file);
   GetPrivateProfileString(comm_section, INIDomainFormat, DefaultDomainFormat, 
			   config.comm.domainformat, MAXHOST, ini_file);
   if (!strstr(config.comm.domainformat, "%d"))
      strcpy(config.comm.domainformat, DefaultDomainFormat);
   config.comm.server_num = GetConfigInt(comm_section, INIServerNum, DefaultServerNum, ini_file);

   // We read the DomainFormat INI value (which we don't write into the INI)
   // and we set the hostname from that and the specified server number.
   // A Meridian Service Provider other than NDS can supply another
   // value for DomainFormat in either the code (DefaultDomainFormat)
   // or by setting Domain=msp%d.foobar.co.sw in the INI.
   // We require there to be one %d in the format somewhere.

   // What's the default port number we should connect to?  This varies by server number.
   config.comm.sockport = GetConfigInt(comm_section, INISockPort, -1, ini_file);

   if (config.comm.sockport == -1)
      // We have no socket number set in the .ini file.
      config.comm.constant_port = False;
      config.comm.constant_port = True;

コード例 #2
ファイル: login.c プロジェクト: MorbusM59/Meridian59
 * LoginDialogProc:  Get login information.
BOOL CALLBACK LoginDialogProc(HWND hDlg, UINT message, UINT wParam, LONG lParam)
   static HWND hUser, hPasswd, hServer;        /* Edit boxes in dialog */
   static HWND hGroupBox, hTryPreviewButton;
   int value;
   BOOL success;

   switch (message)
      CenterWindow(hDlg, GetParent(hDlg));
      hUser = GetDlgItem(hDlg, IDC_USERNAME);
      hPasswd = GetDlgItem(hDlg, IDC_PASSWORD);
      hServer = GetDlgItem(hDlg, IDC_SERVERNUM);
      hGroupBox = GetDlgItem(hDlg, IDC_NEW_TO_MERIDIAN_59);

      Edit_LimitText(hUser, MAXUSERNAME);
      Edit_LimitText(hPasswd, MAXPASSWORD);
      Edit_LimitText(hServer, MAXSERVERNUM);

      SetWindowFont(hUser, GetFont(FONT_INPUT), FALSE);
      SetWindowFont(hPasswd, GetFont(FONT_INPUT), FALSE);
      SetWindowFont(hServer, GetFont(FONT_INPUT), FALSE);

      // Set server number, if it's valid
      if (config.comm.server_num != -1)
         SetDlgItemInt(hDlg, IDC_SERVERNUM, config.comm.server_num, FALSE);
	 // If already logged in, can't change server number
	 if (connection != CON_NONE)
	    EnableWindow(hServer, FALSE);

What follows is a table of results that someone left in the text.
# Relaxed crystal structures (computed, from a machine-learned potential, ±1.2 kcal/mol per atom)

DyAl3
Space group Pm-3m (No. 221), 4 atoms in the conventional cell
Cell: a = 4.223 Å
Dy ×1 at 0.0000 0.0000 0.0000
Al ×3 at 0.0000 0.5000 0.5000
Volume 75.3 Å³ per formula unit, formation energy -45 kcal/mol

---

Dy3Al
Space group Pm-3m (No. 221), 4 atoms in the conventional cell
Cell: a = 4.703 Å
Dy ×3 at 0.0000 0.5000 0.5000
Al ×1 at 0.0000 0.0000 0.0000
Volume 104.0 Å³ per formula unit, formation energy -21 kcal/mol

---

DyAl3
Space group R-3m (No. 166), 60 atoms in the conventional cell
Cell: a = 6.040 Å, c = 35.849 Å
Dy ×3 at 0.3333 0.6667 0.6667
Dy ×6 at 0.0000 0.0000 0.8686
Dy ×6 at 0.6667 0.3333 0.9333
Al ×9 at 0.8333 0.6667 0.6667
Al ×18 at 0.0034 0.5017 0.8664
Al ×18 at 0.6365 0.8183 0.9338
Volume 75.5 Å³ per formula unit, formation energy -44 kcal/mol


## Lowest-energy products of mixtures of solids, 0 K (calculated)

HoF3 + Gd: no products of lower energy found
Na2Te + Er: no products of lower energy found
Cs2Te + Sc: no products of lower energy found
4 PdSe2 + 4 Sn ⟶ 2 PdSe + Pd2Sn + 3 SnSe2   -81 ± 14 kcal/mol

* * *

MgBr2 + WBr4: no products of lower energy found
OsTe2 + BaTe: no products of lower energy found


# Crystal structure (calculated, from a machine-learned potential, ±0.05 eV/atom)

### ZrAuGa
Space group P-6m2 (No. 187), 6 atoms in the conventional cell
Cell: a = 4.318 Å, c = 6.708 Å
Zr ×1 at 0.3333 0.6667 0.0000
Zr ×1 at 0.3333 0.6667 0.5000
Ga ×2 at 0.0000 0.0000 0.7156
Au ×2 at 0.6667 0.3333 0.2139
Volume 54.2 Å³ per formula unit, formation energy -0.694 eV/atom

* * *

# Crystal structure (±0.03 eV per atom)

MgCrO9
Space group P1 (No. 1), 22 atoms in the conventional cell
Cell: a = 4.844 Å, b = 7.363 Å, c = 10.895 Å, α = 78.90 °, β = 81.44 °, γ = 70.80 °
Mg ×1 at 0.9406 0.0479 0.9595; neighbours 6 O at 1.94–2.36 Å
Mg ×1 at 0.5949 0.8665 0.5494; neighbours 5 O at 1.92–2.50 Å
Cr ×1 at 0.4504 0.1959 0.7682; neighbours 5 O at 1.58–2.00 Å
Cr ×1 at 0.5805 0.8720 0.2332; neighbours 5 O at 1.58–2.52 Å
O ×1 at 0.3236 0.0744 0.8977; neighbours 1 Cr at 1.67 Å, 1 Mg at 1.94 Å
O ×1 at 0.6742 0.0207 0.1156; neighbours 1 Cr at 1.63 Å, 1 Mg at 2.00 Å
O ×1 at 0.4970 0.0654 0.6536; neighbours 1 Cr at 1.66 Å, 1 Mg at 1.92 Å
O ×1 at 0.5336 0.9505 0.3668; neighbours 1 Cr at 1.63 Å, 1 Mg at 2.00 Å
O ×1 at 0.2432 0.4079 0.7230; neighbours 1 Cr at 1.58 Å
O ×1 at 0.7890 0.6552 0.2396; neighbours 1 Cr at 1.58 Å
O ×1 at 0.8350 0.1733 0.7631; neighbours 1 O at 1.49 Å, 1 Cr at 1.81 Å, 1 Mg at 2.22 Å
O ×1 at 0.2107 0.8732 0.2003; neighbours 1 O at 1.32 Å, 1 Cr at 1.88 Å
O ×1 at 0.6839 0.2862 0.8671; neighbours 1 O at 1.49 Å, 1 Mg at 1.97 Å, 1 Cr at 2.00 Å
O ×1 at 0.2646 0.8168 0.0889; neighbours 1 O at 1.32 Å, 1 Mg at 2.31 Å, 1 Cr at 2.52 Å
O ×1 at 0.9753 0.7527 0.8942; neighbours 1 O at 1.20 Å, 1 Mg at 2.36 Å
O ×1 at 0.9994 0.3103 0.1029; neighbours 1 O at 1.21 Å
O ×1 at 0.1831 0.8319 0.5995; neighbours 1 O at 1.33 Å, 1 Mg at 2.07 Å
O ×1 at 0.0444 0.7997 0.5129; neighbours 1 O at 1.33 Å, 1 Mg at 2.06 Å
O ×1 at 0.7316 0.5139 0.5300; neighbours 1 O at 1.20 Å, 1 Mg at 2.50 Å
O ×1 at 0.9622 0.4010 0.4972; neighbours 1 O at 1.20 Å
O ×1 at 0.8012 0.6907 0.8618; neighbours 1 O at 1.20 Å
O ×1 at 0.1815 0.3939 0.0754; neighbours 1 O at 1.21 Å
Volume 179.3 Å³ per formula unit, formation energy -10.17 eV per formula unit

      /* If we have a default name, go to password edit box */
      Edit_SetText(hUser, config.username);
      Edit_SetSel(hUser, 0, -1);
      if (config.guest)
	 RECT rc;
	 int bottom;
	 Edit_SetText(hUser, "GUEST");
	 Edit_SetText(hPasswd, "GUEST");
	 EnableWindow(hUser, FALSE);
	 EnableWindow(hPasswd, FALSE);
	 EnableWindow(hServer, FALSE);	 
	 EnableWindow(GetDlgItem(hDlg,IDC_OK), FALSE);
	 GetWindowRect(hGroupBox, &rc);
	 bottom = rc.bottom + 5;
	 GetWindowRect(hDlg, &rc);
	 MoveWindow(hDlg, rc.left, rc.top, rc.right - rc.left, bottom - rc.top, TRUE);
      else if (strlen(config.username) > 0)
	 Edit_SetText(hPasswd, config.password);
	 Edit_SetSel(hPasswd, 0, -1);
	 return 0;  /* We have already set focus */
      return 1;     /* Set focus to default window */
      EndDialog(hDlg, IDOK);
      return TRUE;

   case WM_COMMAND:
      switch(GET_WM_COMMAND_ID(wParam, lParam))
      case IDC_GUEST:
	 strcpy(config.username, "GUEST");
	 strcpy(config.password, "GUEST");
	 config.comm.server_num = config.server_guest;
	 EndDialog(hDlg, IDOK);
	 return TRUE;

      case IDC_HOMEPAGE:
	    char url[256];
	    if (*url)
	       EndDialog(hDlg, IDCANCEL);
	 return TRUE;

      case IDOK:
	 /* User has pressed return on one of the edit boxes */
	 if (GetFocus() == hUser)
	    return True;
	 if (GetFocus() == hPasswd)
	    // Go to server edit box if it's empty
	    value = GetDlgItemInt(hDlg, IDC_SERVERNUM, &success, FALSE);
	    if (success)
	       PostMessage(hDlg, WM_COMMAND, IDC_OK, 0);
	    else SetFocus(hServer);
	    return True;	    

	 if (GetFocus() == hServer)
	    PostMessage(hDlg, WM_COMMAND, IDC_OK, 0);
	 return TRUE;

      case IDC_OK:
	 /* Get username & password */
	 Edit_GetText(hUser, config.username, MAXUSERNAME + 1);
	 Edit_GetText(hPasswd, config.password, MAXPASSWORD + 1);

	 value = GetDlgItemInt(hDlg, IDC_SERVERNUM, &success, FALSE);
	 if (!success)
	    // If logging in as "guest", no server number required
	    if (!stricmp(config.username, GetString(hInst, IDS_GUEST)))
	       value = config.server_guest;
	       ClientError(hInst, hDlg, IDS_NOSERVERNUM);
	       return TRUE;
	 // If value changed, set server name and socketport
	 if (value != config.comm.server_num)
	    config.comm.server_num = value;

	 /* Kill off dialog */
	 EndDialog(hDlg, IDOK);
	 return TRUE;

      case IDC_HANGUP:
      case IDCANCEL:
	 EndDialog(hDlg, IDCANCEL);
	 return TRUE;

   return FALSE;